Request:
Write out the material below again, unchanged.

Material:
'''
# E2ZnIn (Fm-3m), E = La, Pr, Sm, Gd and Lu (computed, ±1.2 kcal/mol per atom)

{"compound": "La2ZnIn", "a (Å)": "7.699", "volume per formula unit (Å³)": "114.1", "shortest distance from E (Å)": "3.33", "formation energy from the elements (kcal/mol)": "-42"}
{"compound": "Pr2ZnIn", "a (Å)": "7.532", "volume per formula unit (Å³)": "106.8", "shortest distance from E (Å)": "3.26", "formation energy from the elements (kcal/mol)": "-44"}
{"compound": "Sm2ZnIn", "a (Å)": "7.423", "volume per formula unit (Å³)": "102.3", "shortest distance from E (Å)": "3.21", "formation energy from the elements (kcal/mol)": "-45"}
{"compound": "Gd2ZnIn", "a (Å)": "7.362", "volume per formula unit (Å³)": "99.8", "shortest distance from E (Å)": "3.19", "formation energy from the elements (kcal/mol)": "-44"}
{"compound": "Lu2ZnIn", "a (Å)": "7.136", "volume per formula unit (Å³)": "90.8", "shortest distance from E (Å)": "3.09", "formation energy from the elements (kcal/mol)": "-39"}

* * *

# M2ZnIn (Fm-3m), M = Sc, Y and La

Sc2ZnIn: a 6.868 Å; M–In distance 2.97 Å; formation energy -40 kcal/mol. Y2ZnIn: a 7.297 Å; M–In distance 3.16 Å; formation energy -46 kcal/mol. La2ZnIn: a 7.699 Å; M–In distance 3.33 Å; formation energy -42 kcal/mol.

* * *

# LAc3 (I4/mmm), L = La, Ce, Dy, Er, Tm, Yb and Lu (±0.07 eV/atom)

LaAc3: a 5.529 Å; c 11.053 Å; volume per formula unit 169.0 Å³; L–Ac distance 3.91 Å; formation energy 0.008 eV/atom. CeAc3: a 5.499 Å; c 10.936 Å; volume per formula unit 165.3 Å³; L–Ac distance 3.88 Å; formation energy 0.027 eV/atom. DyAc3: a 5.441 Å; c 10.847 Å; volume per formula unit 160.5 Å³; L–Ac distance 3.84 Å; formation energy 0.048 eV/atom. ErAc3: a 5.434 Å; c 10.837 Å; volume per formula unit 160.0 Å³; L–Ac distance 3.84 Å; formation energy 0.053 eV/atom. TmAc3: a 5.433 Å; c 10.845 Å; volume per formula unit 160.0 Å³; L–Ac distance 3.84 Å; formation energy 0.052 eV/atom. YbAc3: a 5.532 Å; c 11.055 Å; volume per formula unit 169.2 Å³; L–Ac distance 3.91 Å; formation energy 0.024 eV/atom. LuAc3: a 5.412 Å; c 10.837 Å; volume per formula unit 158.7 Å³; L–Ac distance 3.83 Å; formation energy 0.061 eV/atom.


Mixtures of solids and their lowest-energy products at 0 K (calculated, from a machine-learned potential)

Hf3N4 + Ce ⟶ CeN + 3 HfN   -45 ± 15 kcal/mol
4 AsI3 + 3 Hf ⟶ 4 As + 3 HfI4   -287 ± 9 kcal/mol
9 PtSe2 + 9 Mo ⟶ 2 MoPt2 + 7 MoSe2 + Pt5Se4   -236 ± 30 kcal/mol
9 Nd2Se3 + 4 USe3 ⟶ Nd10Se19 + 4 Nd2USe5   -51 ± 30 kcal/mol
La2O3 + 2 SiO2 ⟶ La2Si2O7   -46 ± 4 kcal/mol
ScI3 + Tb ⟶ Sc + TbI3   -19 ± 2 kcal/mol
2 TmBr3 + Ho ⟶ HoBr2 + 2 TmBr2   -43 ± 4 kcal/mol
RhI3 + AcI3: no products of lower energy found
4 Sb2Se3 + 15 Ce2Se3 ⟶ 8 Sb + 3 Ce10Se19   -37 ± 40 kcal/mol
Ce2O3 + EuO: no products of lower energy found
'''

Reply:
# E2ZnIn (Fm-3m), E = La, Pr, Sm, Gd and Lu (computed, ±1.2 kcal/mol per atom)

{"compound": "La2ZnIn", "a (Å)": "7.699", "volume per formula unit (Å³)": "114.1", "shortest distance from E (Å)": "3.33", "formation energy from the elements (kcal/mol)": "-42"}
{"compound": "Pr2ZnIn", "a (Å)": "7.532", "volume per formula unit (Å³)": "106.8", "shortest distance from E (Å)": "3.26", "formation energy from the elements (kcal/mol)": "-44"}
{"compound": "Sm2ZnIn", "a (Å)": "7.423", "volume per formula unit (Å³)": "102.3", "shortest distance from E (Å)": "3.21", "formation energy from the elements (kcal/mol)": "-45"}
{"compound": "Gd2ZnIn", "a (Å)": "7.362", "volume per formula unit (Å³)": "99.8", "shortest distance from E (Å)": "3.19", "formation energy from the elements (kcal/mol)": "-44"}
{"compound": "Lu2ZnIn", "a (Å)": "7.136", "volume per formula unit (Å³)": "90.8", "shortest distance from E (Å)": "3.09", "formation energy from the elements (kcal/mol)": "-39"}

* * *

# M2ZnIn (Fm-3m), M = Sc, Y and La

Sc2ZnIn: a 6.868 Å; M–In distance 2.97 Å; formation energy -40 kcal/mol. Y2ZnIn: a 7.297 Å; M–In distance 3.16 Å; formation energy -46 kcal/mol. La2ZnIn: a 7.699 Å; M–In distance 3.33 Å; formation energy -42 kcal/mol.

* * *

# LAc3 (I4/mmm), L = La, Ce, Dy, Er, Tm, Yb and Lu (±0.07 eV/atom)

LaAc3: a 5.529 Å; c 11.053 Å; volume per formula unit 169.0 Å³; L–Ac distance 3.91 Å; formation energy 0.008 eV/atom. CeAc3: a 5.499 Å; c 10.936 Å; volume per formula unit 165.3 Å³; L–Ac distance 3.88 Å; formation energy 0.027 eV/atom. DyAc3: a 5.441 Å; c 10.847 Å; volume per formula unit 160.5 Å³; L–Ac distance 3.84 Å; formation energy 0.048 eV/atom. ErAc3: a 5.434 Å; c 10.837 Å; volume per formula unit 160.0 Å³; L–Ac distance 3.84 Å; formation energy 0.053 eV/atom. TmAc3: a 5.433 Å; c 10.845 Å; volume per formula unit 160.0 Å³; L–Ac distance 3.84 Å; formation energy 0.052 eV/atom. YbAc3: a 5.532 Å; c 11.055 Å; volume per formula unit 169.2 Å³; L–Ac distance 3.91 Å; formation energy 0.024 eV/atom. LuAc3: a 5.412 Å; c 10.837 Å; volume per formula unit 158.7 Å³; L–Ac distance 3.83 Å; formation energy 0.061 eV/atom.


Mixtures of solids and their lowest-energy products at 0 K (calculated, from a machine-learned potential)

Hf3N4 + Ce ⟶ CeN + 3 HfN   -45 ± 15 kcal/mol
4 AsI3 + 3 Hf ⟶ 4 As + 3 HfI4   -287 ± 9 kcal/mol
9 PtSe2 + 9 Mo ⟶ 2 MoPt2 + 7 MoSe2 + Pt5Se4   -236 ± 30 kcal/mol
9 Nd2Se3 + 4 USe3 ⟶ Nd10Se19 + 4 Nd2USe5   -51 ± 30 kcal/mol
La2O3 + 2 SiO2 ⟶ La2Si2O7   -46 ± 4 kcal/mol
ScI3 + Tb ⟶ Sc + TbI3   -19 ± 2 kcal/mol
2 TmBr3 + Ho ⟶ HoBr2 + 2 TmBr2   -43 ± 4 kcal/mol
RhI3 + AcI3: no products of lower energy found
4 Sb2Se3 + 15 Ce2Se3 ⟶ 8 Sb + 3 Ce10Se19   -37 ± 40 kcal/mol
Ce2O3 + EuO: no products of lower energy found